THe only thing i have a bit of an idea about that has to do with spreading an idea is about the ideas that bought about the social reforms that made our last century what it was modern with all parts of the poppulation well dressed so you can't often tell the difference between rich and poor in a cruel and humiliating way. That ended the big educational gap between rich and poor, so you did not have village youkels any more.
(a table of results from elsewhere)
'''
Conformers of Cc1ccc([C@H](O)CC(=O)CCO)cc1 (calculated, isolated molecules, atoms numbered as in the SMILES, hydrogens last, ±0.004 eV)

conformer: shape | ΔE (eV)
- 1: C4-C5-C6-O7 -163°; C5-C6-O7-H22 177°; C5-C6-C8-C9 -177°; C6-C8-C9-O10 -12°; C8-C9-C11-C12 173°; hydrogen bond O7-H···O10 2.06 Å; hydrogen bond O13-H···O10 2.17 Å | 0.000
- 2: C4-C5-C6-O7 -161°; C5-C6-O7-H22 -87°; C5-C6-C8-C9 59°; C6-C8-C9-O10 65°; C8-C9-C11-C12 173°; hydrogen bond O7-H···O10 2.02 Å; hydrogen bond O13-H···O10 2.18 Å | 0.008
- 3: C4-C5-C6-O7 -142°; C5-C6-O7-H22 60°; C5-C6-C8-C9 -175°; C6-C8-C9-O10 68°; C8-C9-C11-C12 -178°; hydrogen bond O13-H···O10 2.15 Å | 0.057
- 4: C4-C5-C6-O7 40°; C5-C6-O7-H22 179°; C5-C6-C8-C9 -59°; C6-C8-C9-O10 -72°; C8-C9-C11-C12 -171°; hydrogen bond O13-H···O10 2.14 Å | 0.083
- 5: C4-C5-C6-O7 -159°; C5-C6-O7-H22 176°; C5-C6-C8-C9 -178°; C6-C8-C9-O10 -7°; C8-C9-C11-C12 179°; hydrogen bond O7-H···O10 2.08 Å | 0.135

-----

# Conformers of C=CC[C@@H](Br)CC, calculated (isolated molecules, atoms numbered as in the SMILES, hydrogens last, ±0.1 kcal/mol)

| conformer | shape | ΔE (kcal/mol) |
| --- | --- | --- |
| 1 | C1-C2-C3-C4 115°; C2-C3-C4-Br5 64°; C3-C4-C6-C7 174° | 0.00 |
| 2 | C1-C2-C3-C4 119°; C2-C3-C4-Br5 170°; C3-C4-C6-C7 172° | 0.06 |
| 3 | C1-C2-C3-C4 -121°; C2-C3-C4-Br5 -69°; C3-C4-C6-C7 61° | 0.26 |
| 4 | C1-C2-C3-C4 121°; C2-C3-C4-Br5 175°; C3-C4-C6-C7 -55° | 0.33 |
| 5 | C1-C2-C3-C4 -109°; C2-C3-C4-Br5 172°; C3-C4-C6-C7 175° | 0.47 |

-----

**Bonds broken and formed (computed, isolated molecules, 298.15 K, bond dissociation enthalpies in kJ/mol, ±1.9 kJ/mol)**

NCC(=O)CS + water, O → hydroxylamine, NO + CC(=O)CS; broken N-C in NCC(=O)CS 336.8, O-H in water, O 496.4; formed N-O in hydroxylamine, NO 265.9, C-H in CC(=O)CS 402.5; ΔH 833.2 - 668.4 = 164.8 kJ/mol

CSCCC(C)C + hydrogen peroxide, OO → 2-propanol, CC(C)O + CSCCO; broken C-C in CSCCC(C)C 362.0, O-O in hydrogen peroxide, OO 209.5; formed C-O in 2-propanol, CC(C)O 398.9, C-O in CSCCO 397.3; ΔH 571.5 - 796.2 = -224.7 kJ/mol
'''
The text goes on here.
I know about the propogation of ideas tha tlead to modernity because I was as addicted to reading novels as my son is to
[a data listing, not part of this page]
'''
Calculated bond lengths and angles of O=C[C@@H]1C[C@@H]1[SiH3] (isolated molecules, atoms numbered as in the SMILES, hydrogens last)

bond,length (Å)
O1=C2,1.213
C2-C3,1.472
C3-C4,1.513
C4-C5,1.496
C5-Si6,1.871
C5-C3,1.525

angle,value (degrees)
O1-C2-C3,122.8
C2-C3-C4,116.6
C2-C3-C5,117.7
C4-C3-C5,59.0
C3-C4-C5,60.9
C4-C5-Si6,121.2
C4-C5-C3,60.1
Si6-C5-C3,123.0

* * *

**Electron affinities of radicals, computed (gas phase, 298.15 K, from a machine-learned potential, ±2 kJ/mol)**

radical	anion	electron affinity (kJ/mol)
[CH2]C(=O)c1cnc([N+](=O)[O-])nc1	[CH2-]C(=O)c1cnc([N+](=O)[O-])nc1	287.5
[NH]C1CC(C(=O)O)CCC1=O	[NH-]C1CC(C(=O)O)CCC1=O	162.2
N[C]1CC(C(=O)O)CCC1=O	N[C-]1CC(C(=O)O)CCC1=O	132.8
NC1C[C](C(=O)O)CCC1=O	NC1C[C-](C(=O)O)CCC1=O	198.6
NC1CC(C([O])=O)CCC1=O	NC1CC(C(=O)[O-])CCC1=O	368.0
NC1CC(C(=O)O)C[CH]C1=O	NC1CC(C(=O)O)C[CH-]C1=O	191.8
C=N[CH]C(C)=O	C=N[CH-]C(C)=O	183.9
[CH2]C(=O)CN=C	C=NCC([CH2-])=O	192.3
CP(C)c1nc([NH])c(N)[nH]1	CP(C)c1nc([NH-])c(N)[nH]1	100.8
CP(C)c1nc(N)c([NH])[nH]1	CP(C)c1nc(N)c([NH-])[nH]1	108.3
CP(C)C1=NC(N)=C(N)[N]1	CP(C)c1nc(N)c(N)[n-]1	168.1
[CH2]C(=O)C(C)(C)CCl	[CH2-]C(=O)C(C)(C)CCl	212.9
[CH2]C(=O)Nc1ncc(C(=O)O)cn1	[CH2-]C(=O)Nc1ncc(C(=O)O)cn1	222.0
CC(=O)[N]c1ncc(C(=O)O)cn1	CC(=O)[N-]c1ncc(C(=O)O)cn1	346.5
CC(=O)Nc1ncc(C([O])=O)cn1	CC(=O)Nc1ncc(C(=O)[O-])cn1	405.5

* * *

**Calculated reaction energies (gas phase, 298.15 K, from a machine-learned potential, ±0.7 kcal/mol)**

| reaction | type | ΔH (kcal/mol) | ΔG (kcal/mol) |
| --- | --- | --- | --- |
| CC(=O)CC=COO + Br ⇌ CC(=O)CC(Br)COO | addition of hydrogen bromide to the C=C bond | -14.1 | -3.0 |
| CC(=O)CC=COO + Cl ⇌ CC(=O)CCC(Cl)OO | addition of hydrogen chloride to the C=C bond | -17.8 | -7.7 |
| NS(=O)(=O)C[N+](=O)[O-] + 3 [H][H] ⇌ NCS(N)(=O)=O + 2 O | reduction of the nitro group with hydrogen | -114.0 | -110.8 |
| NS(=O)(=O)C[N+](=O)[O-] + ClCl ⇌ NS(=O)(=O)C(Cl)[N+](=O)[O-] + Cl | chlorination of a saturated carbon | -22.5 | -21.8 |
| C#CCC=C(C1CC1)N(C)C + C ⇌ C#C + CCC=C(C1CC1)N(C)C | exchange of groups with methane | 7.3 | 7.0 |
| C#CCC=C(C1CC1)N(C)C + Cl ⇌ C#CCC(Cl)C(C1CC1)N(C)C | addition of hydrogen chloride to the C=C bond | -9.9 | 1.2 |
| COC(=O)CNC(=O)OCC(F)(F)F + O ⇌ CO + O=C(O)CNC(=O)OCC(F)(F)F | hydrolysis of the C(=O)-O bond | 5.3 | 4.1 |
| COC(=O)CNC(=O)OCC(F)(F)F + ClCl ⇌ COC(=O)CNC(=O)OC(Cl)C(F)(F)F + Cl | chlorination of a saturated carbon | -26.3 | -25.5 |
| O=CN1CC(O)CC1=O ⇌ O=CN1C=CCC1=O + O | loss of water | 9.0 | -2.2 |
| O=CN1CC(O)CC1=O + OO ⇌ O=C(O)N1CC(O)CC1=O + O | oxidation of the C(=O)-H group with hydrogen peroxide | -85.3 | -83.3 |
| C=CCNC(=O)c1cccc(N(C)C)c1 + O[N+](=O)[O-] ⇌ C=CCNC(=O)c1cccc(N(C)C)c1[N+](=O)[O-] + O | nitration of the aromatic ring with nitric acid | -22.4 | -20.5 |
| C=CCNC(=O)c1cccc(N(C)C)c1 + Br ⇌ CN(C)c1cccc(C(=O)NCCCBr)c1 | addition of hydrogen bromide to the C=C bond | -18.4 | -6.7 |
'''
Back to the page.
video games and a lot of the victorian novels were dedicated to changing the terrible poverty that existed in europe that had been increased by the industrial revolution and was not reduced by having an empire though people now talk as if the empire had made us rich, as far as my observation serves me it was social help to what had been the underpriveledged and became the less underpriviledged that turned our countries into the efficient modern countries they are today because no information i have about the past leads me to visualize a country that was as rich as the countries with wellfare states have been till now, though in the past the rich were in a very agreable situation having a whole lot of servants for example is great, do you like anmals well if you have people to look after them you can have as many as you want without it being terribly hard work. Frightened of gettiing lonely in onld age, well if you have servants you need never be lonely.
In america you get uncle toms cabin and the
books of Francis Hodgkins Burrnet with their continual references to how awfull poverty is being writen.
I believe that the reforms would never have happened if a lot of peope had not tried to give propoganda to the ideas that lead to reforms. Dickens and Mrs Gaskel in England and Zola in France and a host of people at a pamflete level and lecturing level and lots of different organisations on the job.
I want to say also that when it come to studying things people buy a lot of books on the subject they are interested in. i buy
gardening books because one book has one peice of information another book does nt have, for instance. I bought one book that has a description or two a bit mixed up and hard to unmix, of how to stuff and wrap up a tree to stop the frost getting at it. I did not want any of the other bits of inforamtion in the book or just one other, i just wanted to have in ht ehouse the descrption of bundling up
trees and tying them up.
I like books which are nearly the same thing as another book i already have on a subject. I find it very hard to learn a subject when i dont entirely trust the source and much as my counsciouse mind tells me that a writer is respectable because the book i sthe one the school has bought for us to learn that, or because the writer has a college degree or lots of
experience or what ever, i prefer to read three people writing the same thing, it gives me real confidence tha tmy uncounsciouse mind can accept. So, as i believe that people are pretty similar, though sometimes they are pretty different, mostly not so much in their abilities as in their interests, i believe they
should have lots of accounts of the same thing. I have five books on the ppainter Degas for example. I must admite you can find some cheap books here in Madrid. I was very shocked about how expensive books were in Jamaica.
Another thing is that one style of writing or of illustration will appeal to one person and another to another, so you need lots of books on the same subjesct so tha teveryone is reading about it is you think it is important, so everyone should try to get rid of their inhibitions and let their hair down and compete in the advertising ideas line. agri
rose macaskie.